Blog/ Guest Experience

4 Ways To Recover From Service Failures

“Let me get my manager for you.”

It’s a statement that frustrates guests, often frustrates managers, and is a sign that the frontline staff does not have the ability, whether the tools or skillset, to solve a problem for a guest or recover from a service failure. 

In this blog, we will speak about how to empower staff to avoid overuse of this sentence, and we will discuss four ways you can train your staff to recover from service failure. The best part? They don’t involve giving away any inventory, and they’re free! 

Employee empowerment is not about giving away free stuff

When trying to resolve the frustration of the “let me get my manager” statement, the question of employee empowerment arises. However, employee empowerment often leads to the question, “Should we allow them to give away free stuff to guests? What if they give away too much? Let’s just have them always get a manager if they want to give something away.”

This usually comes with a positive outlook. The business does not want to give too much control to the frontline staff for fear that it will be abused and that the staff will take advantage of their power rather than take responsibility.

But wait. Why does employee empowerment always have to be about giving away free stuff? These things are not the same. Employee empowerment has to do with fixing a problem. Sometimes, that means tangible compensation, but by following the LAST model, this is often not the case.

Service recovery can be achieved in many ways

Think about the amount of time that can be saved, the manager’s resources that can be put to better use, and the amount of guest satisfaction that can be salvaged if service recovery wasn’t looked at as giving things away for free but taking the initiative to rectify a poor experience before it turns into a negative review that can cost you thousands of dollars in lost business. Service recovery is not something you give away because it isn’t a gift.  Service recovery is the compensation for a service failure that caused a guest to have an experience that fell below the expectation that you set for them.  While occasionally it may have monetary value, you also have an excellent advantage to tap into the fact that you provide an intangible experience, which means that something you might typically charge for has no actual cost to your business or, at the very least - a minimal cost that is insignificant compared to the problem that it fixes.

When you recognize that service recovery can make you money rather than cost you, it no longer becomes about giving things away for free; it’s about trusting your staff to do the right thing and do whatever it takes to make it right.  Instead of asking, “What should we let our staff give away for free?” ask, “How can we empower our staff so that they can take care of any problem they come across?”  This change in mindset will benefit your staff, your guests, and your business as a whole.

Four ways your staff can recover from service failures without giving inventory away

Every situation is different, so sometimes, one of these methods will suffice, but other times, the situation may call for a combination of these methods. 

1. Acknowledge the issue and apologize sincerely

Immediately acknowledge the service failure and take responsibility for it. Ignoring or denying the problem will only worsen the situation.

Offer a sincere and genuine apology to the affected guests. A heartfelt apology can go a long way in diffusing frustration and disappointment.

2. Listen actively and communicate transparently

Give the guest a chance to express their frustration and concerns. Active listening shows that you value their feedback and are committed to resolving it.

Communicate transparently and keep guests informed about the steps to address the issue and how hard you’re trying to resolve it. Transparency builds trust.

3. Empathize with the guest

Show empathy by understanding the customer's feelings and perspective. 

Let them know that you understand how the service failure has inconvenienced them and that you’re trying everything you can to find a resolution for them.

4. Provide timely, practical solutions

Offer practical solutions to rectify the situation as quickly as possible. If feasible, fix the issue on the spot or provide an alternative solution that meets the guests’ needs.

Some solutions that will not cost you include:

  • Priority access/VIP entry
  • A complimentary upgrade
  • Photo opportunity with an in-venue character
  • Additional loyalty points/credits
  • Free arcade play

Service recovery isn’t just about rectifying the immediate issue

Remember, recovering from service failures isn't just about fixing the issue in front of you; it's also an opportunity to enhance customer trust and loyalty by demonstrating your commitment to resolving problems and improving overall service quality.

Before defaulting to giving away free inventory, empower your staff to deal with service failures by actively listening, empathizing with the guest, acknowledging the issue, sincerely apologizing, and providing timely and practical solutions.

[To do]
One line further down contains "-0.1215". Quote it in full.

[Input]
Geometry of CCc1cc(Cl)c2c(CCN[C@@H]3C[C@H](Cl)CS3)nnnc2c1, C15H18Cl2N4S, calculated (gas phase, Å, at the energy minimum):

40
CCc1cc(Cl)c2c(CCN[C@@H]3C[C@H](Cl)CS3)nnnc2c1 C15H18Cl2N4S
H -3.1362 -4.3197 2.0033
C 1.4087 2.3109 -1.3460
C -4.9508 -3.1703 1.9096
S -3.5166 -3.5126 -0.2581
N 2.4383 -0.5968 0.6688
H -4.4704 -5.1721 1.1992
H -0.9608 0.5901 -2.3629
H -5.9016 -3.2076 1.3828
H 2.6455 3.9536 -1.8341
C 3.7431 2.5062 -0.6639
H 6.4679 1.7548 -0.5048
C -3.9984 -4.2048 1.3481
H -1.5980 1.3161 -0.9069
C -4.2739 -1.8270 1.7323
N -2.6428 -0.8788 0.1847
C 6.2107 2.7040 -0.0364
H -1.7122 -1.6667 -1.5535
H -3.0049 -0.4922 -1.8124
C 0.1678 0.1658 -0.6203
H 4.7823 4.3001 -0.2361
H -4.9321 -0.9955 1.9747
N 0.2469 -0.9539 0.0653
H 7.0718 3.3634 -0.1215
C 3.6496 1.3022 -0.0152
H 4.4771 0.8606 0.5190
C -1.1525 0.4040 -1.3056
C 2.5948 2.9998 -1.3258
H -1.8848 -1.2445 0.7512
N 1.3837 -1.3187 0.7193
C -2.1507 -0.7350 -1.1771
H -3.4119 -1.7816 2.4012
Cl -5.3226 -3.4914 3.6309
C 4.9999 3.3358 -0.7019
H 5.2260 3.5557 -1.7479
C 1.2877 1.0525 -0.6941
H -4.5618 -1.3471 -0.3667
C 2.4352 0.5868 -0.0258
H 6.0339 2.5221 1.0227
C -3.7846 -1.7357 0.2903
Cl 0.0966 3.0677 -2.1864

Rotational constants (GHz): 0.501, 0.079, 0.073

[Result]
H 7.0718 3.3634 -0.1215